2023 Taiwan Week - 兩廳院臺灣週登場 44位全球重量級劇場雲集 開啟臺灣與世界表演藝術的交流 The National Theater & Concert Hall launches Taiwan Week 2023, kicking off a week of showcase performances and open forums
照片提供:國家兩廳院 (攝影:周嘉慧)
國家兩廳院於4月9日至4月15日舉辦「2023 Taiwan Week-兩廳院臺灣週」,攜手大臺北地區5場館共同推出19檔作品,邀請來自14國,總計44位國際深具影響力的場館與藝術節
(新聞公佈)國家兩廳院於昨日(4月9日)至4月15日舉辦「2023 Taiwan Week-兩廳院臺灣週」,攜手大臺北地區5場館共同推出19檔作品,邀請來自14國,總計44位國際深具影響力的場館與藝術節代表齊聚臺灣。為期7天的活動,國際貴賓除觀賞臺灣作品,也參與公開論壇、趨勢交流會議、以及城市導覽等文化活動。Taiwan Week是近年臺灣表演藝術界規模與份量最盛大的國際交流盛會。企盼促成國際夥伴與臺灣藝術家及產業的交流與合作,並讓臺灣豐沛多元的文化藝術風景能在世界劇場的舞台上發光發熱。
國家兩廳院藝術總監劉怡汝表示:「疫情三年來,國際間經歷疫情、戰爭等動盪不安後,世界的界線在封鎖後終能重啟。我們在世界封閉的日子裡,仍保持開闊的心胸且持續蘊積能量,為的就是此時此刻,讓各位看見臺灣豐盛多元的創作動能。Taiwan Week期許成為兼具臺灣文化櫥窗與全球藝文網絡的交流平台,向國際劇場引介臺灣當代創作與藝術觀點的同時,也透過這個機會,讓臺灣的藝術家、全球的場館與藝術節夥伴深度交流。」
2020年兩廳院即啟動Taiwan Week計畫,然因疫情被迫延後,2021年改為線上交流。於疫情期間,兩廳院仍透過場館結盟、駐館交流等計畫,持續與國際夥伴展開多面向交流對話,去年度更獲邀加入由歐盟支持成立的「STAGES 永續劇場聯盟」,為14個機構成員中唯一的亞洲代表。2023年首度實體舉辦的Taiwan Week吸引了來自日本、韓國、新加坡、泰國、馬來西亞、香港、德國、美國、法國、比利時、澳洲、葡萄牙、捷克、匈牙利,14國家及地區,44位國際策展人、場館與藝術節總監來台參與。包含法國亞維儂藝術節(Festival d'Avignon)聯合節目總監瑪格達・畢莎和(Magda Bizarro)、澳洲阿德雷德藝術節(Adelaide Festival)協同藝術總監沃特・梵.瑞納斯貝克(Wouter van Ransbeek)、歐洲劇場協會(European Theatre Convention)主席暨比利時列日劇院(Théâtre de Liège)藝術總監塞吉.宏哥尼(Serge Rangoni)、美國喬伊斯劇院(The Joyce Theater)節目總監丹妮雷歐娜・吉(Danielle Leona Gee)、韓國首爾藝術節(Seoul Performing Arts Festival)/韓國表演藝術集會(Performing Arts Market in Seoul)藝術總監崔石奎(Kyu Choi)、新加坡國際藝術節(Singapore International Festival of Arts)藝術總監娜塔莉・亨奈德吉(Natalie Hennedige)、日本橫濱國際表演藝術會議(Yokohama International Performing Arts Meeting)總監丸岡廣美(Hiromi Maruoka)、泰國曼谷表演藝術集會(Bangkok International Performing Arts Meeting)藝術總監莎莎賓・希芮旺吉(Sasapin Siriwanij)。
為期7天的Taiwan Week,國家兩廳院與臺灣戲曲中心、牯嶺街小劇場、C-LAB臺灣當代文化實驗場、客家音樂戲劇中心、雲門劇場5場館共同規畫19檔,囊括多元類型、主題與規模的演出與片段呈現。包括TIFA台灣國際藝術節中由河床劇團與FOCA 福爾摩沙馬戲團合作的《夢與陰影》、導演黃郁晴受#Metoo運動啟發創作的《藝術之子》,以及布拉瑞揚舞團邀集ABAO阿爆、磊勒丹・巴瓦瓦隆共同打造的《我・我們》第一部曲;臺灣戲曲中心推出真快樂掌中劇團與導演王世偉合作的《壵》;牯嶺街小劇場策畫由為行為藝術家瓦旦塢瑪、曾啓明與江源祥聯合展演的《石.洞》;由蘇匯宇、劉奕伶合作的《The White Waters》以及狠劇場的《霧中・凝視》將於C-LAB臺灣當代文化實驗場登場;於客家音樂戲劇中心將演出微光製造的《捺撇》以及驫舞劇場陳武康與皮歇.克朗淳(Pichet Klunchun)共同創作的《野台羅摩》階段呈現。另外合作場館雲門劇場將呈現鄭宗龍《毛月亮》片段。期待19檔作品能展現臺灣表演藝術團隊們廣闊的視角,以及獨特的在地觀點。
(a data listing from elsewhere)
Geometry, computed (gas phase, Å, at the energy minimum)

C=C(C)/C=N\COC(F)(F)F, C6H8F3NO

Rotational constants (GHz): 2.279, 0.543, 0.536

19
C=C(C)/C=N\COC(F)(F)F
C 1.689 1.013 -0.841
C 1.590 0.094 0.125
H 1.608 0.190 2.269
H 3.002 -0.616 1.571
H -0.880 0.714 -0.602
F -2.499 -0.594 1.203
H 2.875 1.145 1.486
C -3.086 -0.134 0.094
N -0.334 -1.342 -0.565
F -3.110 1.203 0.211
O -2.477 -0.534 -1.027
C 0.813 -1.155 -0.042
C -1.077 -0.238 -1.099
H -0.879 -0.141 -2.163
F -4.333 -0.564 0.068
C 2.311 0.217 1.436
H 2.294 1.899 -0.704
H 1.283 -2.043 0.380
H 1.210 0.886 -1.801

C=C(C)/C=N/Cc1ccc(C)cc1, C12H15N

Rotational constants (GHz): 1.978, 0.316, 0.301

28
C=C(C)/C=N/Cc1ccc(C)cc1
C 2.770 1.443 0.390
H 0.821 -1.489 -1.170
C -3.542 -0.640 0.492
H -4.631 -1.241 -1.246
C 2.347 -0.009 -1.461
C -4.595 -0.087 1.109
H 5.038 1.166 -1.754
C 0.039 -1.011 1.385
H 3.303 2.275 0.833
H -2.942 -0.785 -1.551
C -2.240 -0.610 1.165
H 3.797 1.930 -2.738
H -3.294 -2.322 -0.801
N -1.201 -1.115 0.632
C -3.617 -1.283 -0.856
C 1.377 -0.674 -0.726
C 4.125 1.760 -1.713
H -2.210 -0.127 2.149
H -4.490 0.371 2.083
C 3.063 1.059 -0.914
C 1.090 -0.286 0.583
H 4.374 2.723 -1.271
C 1.793 0.780 1.130
H -5.575 -0.078 0.653
H 0.379 -2.029 1.590
H -0.105 -0.506 2.347
H 2.551 -0.318 -2.479
H 1.576 1.103 2.140

C=C(C)/C=N\Cc1ccc(C)cc1, C12H15N

Rotational constants (GHz): 1.995, 0.369, 0.358

28
C=C(C)/C=N\Cc1ccc(C)cc1
H -1.952 -0.389 -0.309
H -1.926 1.529 2.448
C 2.593 -1.804 0.092
H -0.607 -2.797 -0.478
C -3.389 2.912 0.623
H 1.564 -3.683 0.254
H 3.895 -2.537 1.635
N -1.227 1.073 -1.673
C 3.912 -2.347 0.561
C 1.210 0.042 -0.664
C -1.634 2.047 -0.959
H -1.620 3.023 -1.447
C 2.441 -0.465 -0.251
H 4.719 -1.645 0.360
H -3.218 3.929 0.266
H -3.670 2.957 1.673
C 1.472 -2.634 0.002
H 1.119 1.084 -0.934
H -1.633 -0.914 -1.965
H 4.149 -3.288 0.066
H 3.297 0.196 -0.199
C -1.266 -0.282 -1.155
C -1.543 1.451 1.439
H -4.229 2.510 0.055
C -2.162 2.070 0.429
C 0.247 -2.135 -0.411
H -0.638 0.880 1.288
C 0.098 -0.787 -0.745

C=C(C)C/N=C/[N+](=O)[O-], C5H8N2O2

Rotational constants (GHz): 3.942, 0.729, 0.667

17
C=C(C)C/N=C/[N+](=O)[O-]
H -2.008 1.616 1.025
C 0.120 -0.383 2.344
N 1.440 -0.192 -2.920
H 1.062 -1.802 -1.580
C -0.934 1.574 1.212
N -0.063 -0.072 -1.106
H 0.447 -1.414 2.351
C 0.748 -0.774 -1.741
O 1.231 0.962 -3.225
H -0.723 2.095 2.143
C -0.468 0.153 1.275
H -0.447 2.100 0.391
H 0.283 0.198 3.241
H -0.383 -1.714 0.214
O 2.190 -0.975 -3.494
C -0.712 -0.684 0.048
H -1.781 -0.691 -0.177

C=C/C=N/C, C4H7N

Rotational constants (GHz): 29.842, 2.344, 2.203

12
C=C/C=N/C
H -1.401 1.181 2.031
C 1.934 -0.767 -0.937
C -1.443 0.302 0.115
N 0.505 -0.536 -0.973
H 2.395 -0.259 -1.783
H 0.589 0.315 0.915
H 2.124 -1.832 -1.057
C -2.000 0.891 1.177
H -2.031 0.008 -0.744
H 2.403 -0.420 -0.010
H -3.059 1.096 1.219
C -0.014 0.022 0.046

C=C/C=N\C, C4H7N

Rotational constants (GHz): 16.222, 2.944, 2.531

12
C=C/C=N\C
N -1.449 -0.378 -0.513
H 1.140 -0.397 0.487
H -1.024 1.590 -0.567
C 1.428 1.679 0.360
H 2.435 1.666 0.749
H -1.774 -2.429 -0.419
H -0.740 -1.815 0.872
C -0.652 0.598 -0.315
H -0.101 -1.992 -0.769
C -0.984 -1.721 -0.188
C 0.713 0.558 0.214
H 1.010 2.640 0.090


## Conformers, calculated (isolated molecules, atoms numbered as in the SMILES, hydrogens last, ±0.4 kJ/mol)

### C#C[C@]1(OC(F)(F)F)CS[C@@H](CNC(C)=O)[C@H]2C[C@@H](SC)O[C@@]21F

conformer	shape	relative energy (kJ/mol)
Back to the text.
國家兩廳院藝術副總監暨Taiwan Week 計畫發起人施馨媛表示:「臺灣一直是個文化多元,思想自由開放的國家,這座島嶼的民主養分也孕育出百花齊放的表演形式與藝術觀點,透過這19檔節目,我們用劇場探討文化與族群的身分認同、酷兒文化、女性運動、土地關懷,以及科技與社會等議題;演出形式也相當多元,除了當代舞蹈與戲劇外,也包括講座式展演、肢體劇場、當代偶戲、遊走式展演、以及結合VR、擬聲音效、打擊聲響等各式沉浸式演出。我們期盼Taiwan Week能成為世界認識臺灣文化與藝術能量的重要橋梁。」
除欣賞展演活動外,Taiwan Week安排了多場交流會議促進國際策展人彼此深度對話,如探討亞洲地區的藝術節如何串聯、發展新型態的合作模式;以及國際正在關心的議題與趨勢等,增進彼此的理解以及醞釀合作可能。4月12日更舉辦兩場公開論壇,由兩廳院邀請多位國際策展人一起以《表演藝術如何回應社會?》為題,叩問劇場回應社會的方式及可能性,如何與大眾對話。第一場主題為「節目策畫和藝術專案如何形塑正面的社會力量」第二場則以「如何藉由國際夥伴合作,推動共同追求的價值」切入,活動一推出,已有超過百人報名參加。
集結臺灣夥伴場館與團隊的力量,Taiwan Week 計劃每兩年定期舉辦,引介臺灣與亞洲當代多元的展演與觀點,期盼成為世界重要的展演平台,以及臺灣與亞洲藝術家通往國際市場的重要樞紐。Taiwan Week 於本週4月9日至4月15日正式展開。更多訊息詳見活動網站:https://reurl.cc/EGj4Xk
(Press release) Taiwan Week 2023, a biannual conference held by the National Theater & Concert Hall (NTCH), began yesterday, featuring a week of performances by Taiwanese performing arts troupes, as well as discussion forums with visiting representatives from prominent venues and festivals around the world.
The event, which runs until April 15 and takes place at various venues in Taipei, is the largest international gathering of its kind in Taiwan.
44 guests, representing venues and festivals from 14 countries, are taking part in Taiwan Week 2023. They have been invited to see a week-long series of special performances arranged by the organizers and to participate in discussion forums.
Taiwan Week was conceived in 2020 to showcase Taiwanese performing artists and their work, with the goal of helping them bring their productions to stages abroad. The conference also aims to encourage international collaborations and co-productions with Taiwanese artists.
"We have saved our energies for this very moment, one in which we are able to show the dynamism, abundance and diversity of Taiwan, and allow Taiwanese artists see the vast possibilities for them in the world," said Liu Yi-ruu, General and Artistic Director of the NTCH. "Taiwan Week looks forward to becoming a platform that serves as both an artists' network and cultural window. Our goal is to introduce compelling and important Taiwanese performances and perspectives to international theaters, and help Taiwanese artists and their counterparts to meet and engage in exchanges."
This will be the first ever in-person gathering for Taiwan Week, unlike the first edition in 2021, which was held entirely online due to the pandemic. During that time, organizers at the NTCH shifted to planning this year's edition and pursuing other partnership-oriented projects such as joining the EU-led coalition STAGES (Sustainable Theatre Alliance for a Green Environmental Shift).
Now, as the pandemic has finally subsided, NTCH organizers say they are looking forward to finally meeting its invited guests, which include curators, venue representatives and artistic directors from North America, Europe, Asia and Australia.
A special program of 19 performances has been arranged for the guests and other Taiwan Week participants to view. The productions were chosen for their "unique diversity and vast array of perspectives," says NTCH Deputy Artistic Director Shih Hsin-yuan, who initiated the Taiwan Week project. "These performances make use of the theater stage to explore topics such as cultural and ethnic identity, queer culture, women's rights, concern for the environment, and issues related to technology and society." (Please see below for a select list of performances.)
In addition to the showcase performances, Taiwan Week will also host two "open forums" on current issues relevant to performing arts venues and festivals around the world. These discussion forums are entitled "How arts programming and projects can have a positive impact on society" and "How to integrate international partnerships and highlight shared values through performing arts?" Visiting guests representing internationally-renowned venues and festivals will serve on the discussion panels. The forums will be held on April 12; registration is full as of this writing. (For more information, please visit the website link listed below.)
The performances and forums underline the conference's future aspirations, says Deputy Artistic Director Shih. "We look forward to establishing Taiwan Week as an important link between Taiwan and the worldwide performing arts industry," she said.
For more information on Taiwan Week 2023:https://reurl.cc/EGj4Xk